Wednesday, September 6, 2023

Oh August, Where Did You Go?

 August? . . .  

2023? . . . 

The whole year gone!! Seems like the year had just begun and here we are three fourths of the way through.

August was hot and least last week really wet. We had some foggy days to contend with as a result. It didn't keep me from being busy.


My Bee Vintage quilt blocks are current to the point that they are all assembled and ready to be machine appliqued. Next up is shopping the stash for sashing, borders, binding and backing.


As part of cleaning the garage, Honey Do came across this sewing table.


This table is one from a school and would have sat two students and sewing machines. It was in Mom's basement for years. I had my sights on it for a long time and when Mom decided to move, I got it :) It obviously needed some serious cleaning, but once that was done I got it set up.

 Honey Do suggested the change reasoning it was better to use it. I, of course, agreed. He took the smaller tables apart and they will be set up in the scrapbook room (yes, I get to say I have a room just for scrapbooking. More on that later.)


I'm loving the changes. I feel like we have a lot more room to work in the space. Two drop leaves can be lowered, but for now I like the length and being able to reach across the table as needed.

I've started setting things up the way I want to use them with as little moving things on and off. There's a fair amount of reorganzing, but the room has needed some attention for a while.

Next comes simulation data. The piece continues afterwards.
<<<
# Crystal structures (calculated, ±0.05 eV/atom)

### Hf7Au10
Space group Cmce (No. 64), 68 atoms in the conventional cell
Cell: a = 13.209 Å, b = 9.737 Å, c = 9.737 Å
Hf ×8; neighbours 10 Au at 2.89–2.95 Å, 7 Hf at 3.50–4.09 Å
Hf ×4; neighbours 8 Au at 2.79 Å, 6 Hf at 3.53–4.09 Å
Hf ×8; neighbours 8 Au at 2.80–2.84 Å, 6 Hf at 3.40–3.57 Å
Hf ×8; neighbours 11 Au at 2.85–3.58 Å, 6 Hf at 3.40–3.62 Å
Au ×16; neighbours 7 Hf at 2.79–3.56 Å, 4 Au at 2.83–2.87 Å
Au ×16; neighbours 7 Hf at 2.79–3.58 Å, 4 Au at 2.83–2.87 Å
Au ×8; neighbours 5 Au at 2.85 Å, 5 Hf at 2.85–2.97 Å
Volume 313.1 Å³ per formula unit, formation energy −0.596 eV/atom

### MnAu4
Space group R-3m (No. 166), 15 atoms in the conventional cell
Cell: a = 2.902 Å, c = 33.994 Å
Mn ×3; neighbours 6 Au at 2.72 Å, 6 Mn at 2.90 Å
Au ×6; neighbours 3 Mn at 2.72 Å, 9 Au at 2.89 Å
Au ×6; neighbours 12 Au at 2.87–2.90 Å
Volume 82.6 Å³ per formula unit, formation energy −0.050 eV/atom
Same arrangement of atoms: Au4Hg, NbPt4, CoAu4, NbPd4

### LiCoC2O6
Space group Cc (No. 9), 40 atoms in the conventional cell
Cell: a = 4.898 Å, b = 11.254 Å, c = 7.383 Å, β = 91.59 °
Li ×4; neighbours 5 O at 1.94–2.34 Å
Co ×4; neighbours 6 O at 1.87–2.25 Å
C ×4; neighbours 3 O at 1.25–1.33 Å
C ×4; neighbours 3 O at 1.25–1.29 Å
O ×4; neighbours 1 C at 1.33 Å, 1 Co at 1.87 Å, 1 Li at 2.06 Å
O ×4; neighbours 1 C at 1.29 Å, 1 Co at 1.88 Å, 1 Li at 1.99 Å
O ×4; neighbours 1 C at 1.25 Å, 1 Li at 1.94 Å, 1 Co at 2.22 Å
O ×4; neighbours 1 C at 1.25 Å, 1 Li at 2.12 Å, 1 Co at 2.25 Å
O ×4; neighbours 1 C at 1.28 Å, 1 Co at 1.89 Å
O ×4; neighbours 1 C at 1.29 Å, 1 Co at 1.87 Å, 1 Li at 2.34 Å
Volume 101.7 Å³ per formula unit, formation energy −1.482 eV/atom

### BaDyFe4O12
Space group P4/mmm (No. 123), 18 atoms in the conventional cell
Cell: a = 5.316 Å, c = 7.438 Å
Ba ×1; neighbours 12 O at 2.66–2.80 Å
Dy ×1; neighbours 12 O at 2.49–2.66 Å
Fe ×4; neighbours 6 O at 1.86–1.89 Å
O ×8; neighbours 2 Fe at 1.89 Å, 1 Dy at 2.49 Å, 1 Ba at 2.80 Å
O ×2; neighbours 2 Fe at 1.86 Å, 2 Dy at 2.66 Å
O ×2; neighbours 2 Fe at 1.86 Å, 2 Ba at 2.66 Å
Volume 210.2 Å³ per formula unit, formation energy −1.560 eV/atom
Same arrangement of atoms: BaSmFe4O12, NaNi4NdO12, NdEuFe4O12, NaNi4SmO12
>>>


Honey Do has not only been cleaning the garage, but was building a storage rack . . .

when complete, this rack will hold 30 of these plastic storage containers. He has filled some with some of his hunting gear and things he doesn't need on a regular basis and still needs more thorough sorting. I will organize my seasonal decor as soon as I sort and purge and organize. My plan is to do this seasonally as I change things accordingly. I don't see any point in doing it twice.

In the garden, my roses continue to bloom. This is the one Mom gave me years ago for mother's day. It moved with us a couple of years ago and survived the transplant. So it's always special for me when it blooms.

The pollinators are working overtime. We are enjoying the birds, bees, hummingbirds and here, Rocky is watching a swallowtail butterfly in the butterfly bush. 

Sunflowers are growing everywhere the birds drop seeds from their feeds. These are growing down at the duck pens.

The garden has been providing. Some things better than others. Tomatoes and peppers have been abundant. I'm making tomato sauce and Honey Do is making hot sauce with the peppers.

Five of the six heads of cabbage we planted did well enough to process for sauerkraut. We ate all that I made last year.
My sister has brought me zucchini and we've pulled a couple from the garden. The temperatures are dropping at the end of the week, so I'll be able to do some baking.
Hope you had a good August, We are on to September . . . happily :)

The text is interrupted here by a table of results:
Crystal structure (computed, ±0.05 eV/atom)

### YZn3P3
Space group P6_3/mmc (No. 194), 14 atoms in the conventional cell
Cell: a = 3.978 Å, c = 19.792 Å
Y ×2 at 0.0000 0.0000 0.5000; neighbours 6 P at 2.83 Å, 6 Zn at 3.43 Å, 6 Y at 3.98 Å
Zn ×2 at 0.6667 0.3333 0.2500; neighbours 3 P at 2.30 Å
Zn ×4 at 0.6667 0.3333 0.6289; neighbours 4 P at 2.40–2.47 Å, 3 Y at 3.43 Å
P ×4 at 0.6667 0.3333 0.0835; neighbours 3 Zn at 2.47 Å, 3 Y at 2.83 Å
P ×2 at 0.6667 0.3333 0.7500; neighbours 5 Zn at 2.30–2.40 Å
Volume 135.6 Å³ per formula unit, formation energy -0.732 eV/atom

* * *

Crystal structure (±0.05 eV per atom)

Yb3P
Space group Pm-3m (No. 221), 4 atoms in the conventional cell
Cell: a = 4.631 Å
Yb ×3 at 0.0000 0.5000 0.5000; neighbours 14 Yb at 3.27–4.63 Å, 4 P at 3.27 Å
P ×1 at 0.0000 0.0000 0.0000; neighbours 12 Yb at 3.27 Å
Volume 99.3 Å³ per formula unit, formation energy -1.57 eV per formula unit
Same arrangement of atoms: Sm3Ga, Pm3Hf, Gd3Zn, Zr3Ga
Back to the text.



1 comment:

Caroline said...

Hello matee nice blog